The Nontraditional Student Organization will celebrate Whitewater’s nontraditional students the week of Nov. 5 through 9. Daily events will be head on campus that students can participate in and enjoy.
The Nontraditional Student Organization advocates for and celebrates the diversity of students who are 25 or older and are currently pursuing their first undergraduate degree.

Senior Cory Tracy, president of Whitewater’s Adult Student Connections, said this group is important to him because it helps out the non-traditional students who have to overcome unique obstacles to get their degrees.
“Nontraditional students may be raising families, working full-time jobs, in the military or other unconventional situations,” Tracy said.
Tracy, a nontraditional student, is in college for a mathematics degree after already having experience in the work world for more than eight years.
Tracy said he is passionate about this group because of the support that the students have for one another.
“We are able to advocate for specific needs that differ from a traditional student,” Tracy said. “As a nontraditional student, you are overcoming barriers that a regular student may not have to go through in order to get your degree.”
There are 835 recognized non-traditional students who attend UW-Whitewater.
The first week of November is recognized as “National Nontraditional Student Week,” according to The Association for Nontraditional Students in Higher Education. This is the second year the students of Whitewater will celebrate National Nontraditional Student Week.
Events for the non-traditional students to look forward to this week include free pool and bowling, free fitness classes, free food and key speakers.
These activities will take place at the Williams Center, the Down Under and the “Non Trad Pad” located in the University Center.
The speakers for this week are Dr. Lauren Smith, credit for prior learning specialist; Diana Shull, UW-W librarian; and Amanda Krentz, University Health Counseling Services wellness educator.
These speakers will focus on topics that are relevant to nontraditional students. Some of these topics include how to earn college credit for valuable work and life experience, library help and easy meals to cook.
Although this week’s events are designed for nontraditional students, any traditional student is welcome to come listen to the speakers, Tracy said.

Lynn Smith, student services coordinator for adult/nontraditional students, said this week is important because it provides a celebration and recognition of the achievements for the adult students.
Smith’s responsibility is to organize the week’s events based on input gathered from the nontraditional students and school initiatives.
Smith said she is happy to serve and work for the group because of the dedication these students have toward their education.
“The story of every individual who returns to school as an adult is unique, yet they share common challenges while successfully managing school, work and family,” Smith said.
Both Smith and Tracy have worked together to make this week successful and special for the nontraditional students on campus. They said the students are excited and are looking forward to the week’s various events.
The nontraditional students have weekly meetings and put together various socials such as potlucks, guest speakers and participation in school functions.
To learn more about the non-traditional students on campus, look for the booth in the University Center Concourse on Nov. 8 from 11 a.m. to 1 p.m.
The piece is interrupted here by a data listing:
=====
## Proton affinities (computed, gas phase, 298.15 K, machine-learned potential, ±2 kJ/mol)

### CCC1CCN(C2CC2)C(=O)C1

ion formed                 atom  proton affinity (kJ/mol)
CCC1CCN(C2CC2)C(=[OH+])C1  O     938.5

### CCC1CCN(C=O)C(=O)C1

ion formed               atom  proton affinity (kJ/mol)
CCC1CCN(C=O)C(=[OH+])C1  O     880.4
CCC1CCN(C=[OH+])C(=O)C1  O     868.8
=====
Nontraditional student week events
Nov. 7
- Free pool and bowling from 8 a.m. to midnight at the Warhawk Alley.
- Free fitness class at the Williams Center.
- Lunch Box Series from noon to 1 p.m. Amanda Krentz from the UHCS will share quick and easy meals and kid-friendly recipes that can be made on a tight schedule.
- Soup’s On from 11 a.m. to 1 p.m. and 4 p.m. to 5:30 p.m. in the Non Trad Pad (UC 133).
Nov. 8
- Free pool and bowling from 8 a.m. to midnight at the Warhawk Alley.
- Free fitness class at the Williams Center.
- Who are our Non Trads? Stop by and learn facts about Non Trad students from 11 a.m. to 1 p.m. at the University Center Concourse.
- Non Trad Student recognition reception from 5:15 to 6:30 p.m. in UC68B.
Nov. 9
- Free peanut butter and jelly sandwiches in the Non Trad Pad from 8 to 9:30 a.m.
- Free pool and bowling from 8 a.m. to midnight at the Warhawk Alley.
- Free fitness class at the Williams Center.
- Free family swim from 7 to 9 p.m. in the Williams Center. Register by emailing Lynn at [email protected].